That's just perfect, little furry one! When photographing pets, particularly dogs, it is important to ease into it, just like when you're meeting them for the first time. They are timid at first but tend to turn into hams right away!
Giant Schnauzers make for some incredibly photogenic doggies! Actually, who am I kidding? All pets are photogenic! Don't you just want to kiss him on the nose? REPEATEDLY?
Meet "Gypsy", our first pet! My husband and I found her under a wood deck, or shall I say she found us. This little cutie was the only kitty brave enough to venture out on her own so we named her Gypsy. Today she is 16 years old and still had a gypsy soul.
“She was born to be free, let her run wild in her own way and you will never lose her.”
― Nikki Rowe
Just look at the portrait of this happy, little, white, cotton-ball-of-a-pup! Portraits with solid color backdrops work great with pets that are well trained and will stay put for a second at least! This little guy was a gentleman!
Lemme take a selfie! Can you imagine if your dog could actually take a selfie? LOL! Until they can, capturing their portraits in the "wild" is a fun and memorable way to remember them forever! This doggy was having fun at the beach running around and enjoying the sunny day!
Doggy feet are great! Is your dog ticklish too? In pet photo shoots its also the details about your pet that you want to capture in photographs, their feet, their nose, their eyes! All make for some spectacular photographs and memories.
This little guy is energetic and loves to run around and have fun! He's a bundle of love and the BEST DOG EVER! Can you tell he's mine? All jokes aside, photographing pets in action is a great way to spend an afternoon with these little bundles of joy. Having a photographer there for the fun is a great way to remember the day forever!
"I know, I'm cute but I'm sleepy momma! This lady keeps pointing that thing at me and taking pictures." Dogs can almost speak with their eyes! Every time I photograph pets I try and capture them as they are around their family. I encourage you to bring their toys and treats to the photo session.
"I will cut you lady!"
Parrots say the darnedest things and they really are showstoppers when it comes to photographing them. They like to put on a show and there is no limit to the kind of things they will do for attention.
Look at the perfect little heart shaped nose on this tiny chihuahua. She is such a little cutie! Super sweet little bundle of love. She really enjoyed this photoshoot, if I didn't know any better I would swear that she knew she was being photographed.
This little man is a Brussels Griffon, a super smart and intelligent guy. Some call them Monkey Face, I call them Cutie Pa-tooties! He has a way of letting you know he's in charge and he will lick you into submission! I just love that face!
"I'll lay here and look like a cat for your picture because I want to, not because you asked. Make sure you leave some cat treats before you leave. Hurry up, I don't have all day." Cats are amazing creatures and they make great subjects for pet photographs!
This beautiful mix breed was wandering a beach in Tunquen, Chile when I decided to photograph her. Imagine a secluded South Pacific beach nestled in the center of a horseshoe shaped cliff. Private residences sparsely dot the landscape overlooking the beach below and it is a 900 ft decent within only a 1/8 of a mile. This pup belongs to one of the residents and loves to take afternoon strolls on the beach alone. It was a beautiful day!
I'm not sure if it's just me or if most people feel the same way but Schnauzers are a very handsome breed in my opinion. I guess it's because they tend to look a bit regal at times showing a very stoic facial expression. Add a cute furry mustache and a big black nose and voila! I love to photograph Schnauzers!
Can you believe this beautiful mix breed was abandoned by someone? She was adopted by a client and as it turns out is the best dog someone could ask for! This photo shoot was a mix of belly and pets and we had a great time photographing this wonderful family.
This big girl loves long walks on the beach, taking care of her daughters, cheese and lots of affection! She's got a huge heart too! It's pups like this that totally make my job worthwhile. On this photoshoot there were three dogs! Any number is fine with me!
The portrait of a Blue Quaker named Lola. She whispered and blew kisses to her human, she lives in a wrought iron condo and looks at herself in the mirror, often! She knows she's a beauty and she let me photograph her and in the end, blew some kisses at me too!
German Shepherds are one of the finest breed of working dogs! But you know what they say about all work and no play don't ya? This big guy was having the time of his life during this photo session. Running around the beach and enjoying every second of it! I love dogs being dogs! These candid shot make for some great memories of your beloved pets!
An action shot of this great dog in a medium gallop! He's focused on those waves and determined to bark at and chase every one of them back to wherever it is they came from! German Shepherds are definitely dogs with purpose and you can see it in this photograph of this incredible breed.
The Weimaraner breed have that unmistakable look of nobility. They are graceful, elegant and sharp! Make no mistake, this breed will also melt your heart! They are losing and unique creatures with an uncanny photogenic trait! I fell in love with this guy during this photo session!
When I book pet photo sessions, a question that often comes up is whether to photograph them in a portrait session or conversely in a free setting. No one knows your pet's temperament better than you and ultimately the decision is yours. However, any pet can be photographed in a portrait style session as long as you keep them focused on the task at hand.
This dark gray cat is names Enzo, his mom calls him a Sexy Beast. Can you blame her? He is an adorably cute, cuddly, furry ball of love and I absolutely loved having to beg for his attention!
You can definitely see the smile this yellow lab is cracking! He's looking at his human, so of course there's something to smile about. Doggie portraits are the best!
Dogs are hilarious, have you ever just said a key word, you know, one of their favorite ones? "Do you wannnaaa..."
Immediately their eyes light up and that intense stare starts... like, "did you say....treat?"
Parrots are notoriously mischievous and curious. This little guy screamed, or shall I say... sang until I was in his face shooting his portraits. He called me over and wanted a piece of the shiny thing I was holding. Glad to report that everything went well.
How to describe this girl with one word... Sleepy! She practically did not even get up for her portraits. She was in a zoned out mood. I did get many of her staring into the lens with her beautiful eyes. Do you see those eyelashes? Such a cutie!
=====
**Dissociation curves of CSCF and C (methane), S···C (calculated, isolated molecules, molecules kept rigid in the shapes that they have in contact, zero with the same shapes far apart, from a machine-learned potential, ±0.4 kJ/mol)**

distance (Å): interaction energy (kJ/mol)
- 3.65: -3
- 3.85: -5
- 4.05: -6
- 4.25: -6
- 4.45: -5
- 4.75: -4
- 5.05: -3
- 5.55: -1
- 6.05: -1
- 7.05: 0
- 8.05: 0
- 10.05: 0

-----

Reaction enthalpies from bond strengths, calculated (isolated molecules, 298.15 K, bond dissociation enthalpies in kcal/mol, from a machine-learned potential, ±0.5 kcal/mol)

CCNc1cccnc1 + Cl (hydrogen chloride) → CC(Cl)Nc1cccnc1 + [H][H] (hydrogen)
Broken: C-H in CCNc1cccnc1 90.8, Cl-H in Cl (hydrogen chloride) 103.0
Formed: C-Cl in CC(Cl)Nc1cccnc1 80.1, H-H in [H][H] (hydrogen) 104.1
ΔH = 193.8 - 184.2 = 9.6 kcal/mol

CCNc1nc(Cl)cs1 + ClCl (chlorine) → CCNc1nc(Cl)c(Cl)s1 + Cl (hydrogen chloride)
Broken: C-H in CCNc1nc(Cl)cs1 119.0, Cl-Cl in ClCl (chlorine) 57.8
Formed: C-Cl in CCNc1nc(Cl)c(Cl)s1 97.6, H-Cl in Cl (hydrogen chloride) 103.0
ΔH = 176.8 - 200.6 = -23.8 kcal/mol

CCOB(O)c1nnn(C(F)F)c1C=NO + C (methane) → CC (ethane) + COB(O)c1nnn(C(F)F)c1C=NO
Broken: C-C in CCOB(O)c1nnn(C(F)F)c1C=NO 89.4, C-H in C (methane) 104.7
Formed: C-C in CC (ethane) 90.0, C-H in COB(O)c1nnn(C(F)F)c1C=NO 98.0
ΔH = 194.1 - 188.0 = 6.1 kcal/mol
=====
This doggie is a poodle, yes, a poodle! He is combed everyday so that his long curly locks don't tangle up. When I first met him, I thought he was some exotic breed I had never heard of. Instead, he turned out to be the cutest, fluffiest, well mannered poodle on earth! His portraits came out amazing!
Is there anything more beautiful than looking into the eyes of an animal, knowing they see you, they're thinking... "what's she thinking?" This gorgeous horse kept his eyes on my, so I naturally took a portrait of his eye. Big and inquiring, such lovely mammals.